2018年人教版(新起点)四年级英语下册Unit 2《Cities》单元测试题及答案 联系客服

发布时间 : 星期六 文章2018年人教版(新起点)四年级英语下册Unit 2《Cities》单元测试题及答案更新完毕开始阅读1be52f6bf68a6529647d27284b73f242336c312f

Unit2 单元测试卷


A. city B. short C. call D. cinema E. mother F. tall G. summer H. milk I. fall J. horse (1) /??l/ ________ ________ ________ (2) /??/ ________ ________ (3) /?/ ________ ________ ________ (4) /?/ ________ ________

二、根据汉语意思,选择正确的字母或字母组合补全单词。 ( ) 1. str___ ___t (街道)

A. ea

B. ee

( ) 2. mus___ ___m (博物馆)

A. ar

B. ea

( ) 3. dr___ ___m (梦)

A. ea

B. er

( ) 4. sq___ ___re (广场舞)

A. ra

B. ua

( ) 5. c___ntr___ (中心)

A. a; a

B. o; a

三、选出下列每组单词中不同类的一项。 ( ) 1. A. right B. left ( ) 2. A. city B. zoo ( ) 3. A. car B. star ( ) 4. A. busy B. interesting ( ) 5. A. place

B. hotel

四、将下列词组与相应的汉语意思连线。 (1) fly a kite A. 看电影 (2) see a film B. 放风筝 (3) go boating

C. 照相

C. re

C. eu

C. ae

C. au

C. e; e

C. stay C. library C. bus C. thing C. park

(4) take photos (5) sports centre 五、选择填空。

( ) 1. ________ can I get to the cinema?

A. How

D. 体育中心 E. 去划船

B. What C. Where

( ) 2. There are ________ big buses or trains.

A. don’t

B. isn’t

C. no

( ) 3. Is there ________ university in the city?

A. a

B. an

C. some

( ) 4. You can go there ________ subway.

A. of

B. by

C. for

( ) 5. The square is ________ Apple Street.

A. in

B. of

C. on

六、选出下列问句的正确答语。 ( ) 1. Is there a zoo in the city?

A. Yes, there is.

B. Yes, there are.

( ) 2. What can you do there?

A. I can go boating there.

B. I can go there by bus.

( ) 3. Where is the toy shop?

A. Yes, there is.

B. It’s on Banana Street.

( ) 4. What do you want to do?

A. I want to fly a kite.

B. I’m going to the zoo.

( ) 5. How can I get to the sports centre?

A. Thank you.

B. You can take the subway.

( ) 6. Where is the bank in your city?

A. It’s across from the hotel. B. There is a bank in my city.


(1) I want to go boating. A.

(2) I want to fly a kite. B.

(3) I want to see a film. C.

(4) You can go there by bus. D.

(5) You can take a subway. 八、连词成句。


1. my, This, city, map, of, a, is (.)

_____________________________________________________________________ 2. next, hospital, It’s, the, to (.)

_____________________________________________________________________ 3. cars, and, There, many, are, buses, so (.)

_____________________________________________________________________ 4. fly, Some, it, people, kites, like, in, to (.)

_____________________________________________________________________ 5. fun, city, There, places, are, many, my, so, in (.) _____________________________________________________________________ 九、根据表格内容,回答下列问题。

Name John Andy Li Ming Wu Lan Bob Places bookshop toy shop square Renmin Park cinema Do things buy a book buy a toy fly a kite go boating see a film (1) What is John going to do tomorrow?

_____________________________________________________________________ (2) What is Andy going to do next Sunday?

_____________________________________________________________________ (3) Where is Bob going this weekend?

_____________________________________________________________________ (4) What does Andy want to do there?

_____________________________________________________________________ (5) Where does Li Ming want to go?

_____________________________________________________________________ (6) What does Wu Lan want to do there?


Copy the lines further down from the one with "affinities (gas" on.

____________
# Calculated proton affinities (gas phase, 298.15 K, ±2 kJ/mol)

## C=CCOc1cccc(CC2CCCCC2)n1

ion formed: atom; proton affinity (kJ/mol)
C=CCOc1cccc(CC2CCCCC2)[nH+]1: N; 962.6
C=CC[OH+]c1cccc(CC2CCCCC2)n1: O; 815.4

## C=CCOc1cn[nH]n1

C=CCOc1cn[nH][nH+]1: N; 860.4
C=CCOc1c[nH+][nH]n1: N; 849.4
C=CC[OH+]c1cn[nH]n1: O; 764.9
____________

# Calculated proton affinities (gas phase, 298.15 K, ±2 kJ/mol)

## C=CCOc1cccc(CC2CCCCC2)n1

ion formed: atom; proton affinity (kJ/mol)
C=CCOc1cccc(CC2CCCCC2)[nH+]1: N; 962.6
C=CC[OH+]c1cccc(CC2CCCCC2)n1: O; 815.4

## C=CCOc1cn[nH]n1

C=CCOc1cn[nH][nH+]1: N; 860.4
C=CCOc1c[nH+][nH]n1: N; 849.4
C=CC[OH+]c1cn[nH]n1: O; 764.9